The concepts covered in this tutorial can be applied in any application with the active-fedora gem installed. (Don't forget to "require 'active-fedora'"). h2. Dependencies You will need Ruby 1.8.7+ to go through this tutorial. If you don't have Ruby 1.8.7 installed, "RVM": is the best way to install it. h2. Get a Copy of the Code It is probably easiest to Because this tutorial uses the sample files included For this tutorial, you're cloning a full copy of the active-fedora code so you have access to the sample files that are stored there. First, clone the git repository and cd into the root:
git clone
cd active_fedora
If you don't have bundler installed yet, install it:
gem install bundler
Now let bundler handle installing active-fedora's dependencies:
bundle install
h2. Run Solr & Fedora h3. Get a copy of hydra-jetty and start it (easiest) "hydra-jetty": is a copy of a Jetty server with Fedora and Solr installed and ready to use with ActiveFedora. Grab a copy and start it up.
git clone git://
cd hydra-jetty
java -jar start.jar
This will start Jetty and spit a bunch of info out onto the console. Leave that terminal window open and open a new one to play around with ActiveFedora. You can also set up your own copies of Fedora and Solr to run against. For info on that, see "Setting up Fedora and Solr for use with ActiveFedora": h2. Open up the (Rails) Console (or, use irb)
require "rubygems"
require "active-fedora"
require "active_fedora/samples" # these are the sample models and datastreams that come with ActiveFedora
h2. Initialize ActiveFedora In order to function, ActiveFedora needs to know where Fedora and Solr are running. It gets this information from a YAML file. You can see a sample fedora.yml in the ActiveFedora code on GitHub: "":
I, [...]  INFO -- : Using the default fedora.yml that comes with active-fedora.  
If you want to override this, pass the path to fedora.yml as an argument to ActiveFedora.init or set RAILS_ROOT and put fedora.yml into #{RAILS_ROOT}/config.
I, [...]  INFO -- : FEDORA: loading ActiveFedora config from /opt/local/lib/ruby/gems/1.8/gems/active-fedora-1.1.3/config/fedora.yml
I, [...]  INFO -- : FEDORA: initializing ActiveFedora::SolrService with solr_config: {:url=>""}
I, [...8]  INFO -- : FEDORA: initialized Solr with ActiveFedora.solr_config: #>>
I, [...]  INFO -- : FEDORA: initializing Fedora with fedora_config: {:url=>"http://fedoraAdmin:fedoraAdmin@"}
I, [...]  INFO -- : FEDORA: initialized Fedora as: #
=> true
As you can see, ActiveFedora.init defaults to using the fedora.yml included in the gem, which points to a local instance of jetty running on port 8983 with fedora and solr installed. If you want to use a different yml file, put your info (pointing ActiveFedora to specific Fedora & Solr URLs) into the file and pass its path to ActiveFedora.init:
h4. ActiveFedora within Rails If you are running a rails app, ActiveFedora.init will automatically look for config/fedora.yml Also, within a rails app, you should create a file in config/initializers (ie. fedora_config.rb) that calls ActiveFedora.init h2. Load a Fixture Object To Play With The ActiveFedora code includes sample Fedora objects (as foxml files) that you can load into a Fedora repository and play around with. Here we will load the one called hydrangea_fixture_mods_article1.foxml.xml:
filename = File.join(File.dirname(__FILE__),"spec","fixtures", "hydrangea_fixture_mods_article1.foxml.xml")
file =, "r")
result = foxml = Fedora::Repository.instance.ingest(
If you get an error that starts with the lines below, this means that you already have a copy of that object in fedora.
  Fedora::ServerError: Failed with 500 Error from Fedora: org.fcrepo.server.errors.ObjectExistsException: The PID 'hydrangea:fixture_mods_article1' already exists in the registry; the object can't be re-created.
The easiest way to delete an object from Fedora is to use the following line. Note that this will raise an error if the object didn't exist in the first place.
To see a more complete implementation of importing and deleting Fedora objects, see the code in this gem's fedora rake tasks "": *When you're done playing around with importing and deleting, make sure that you leave a copy of hydrangea:fixture_mods_article1 in fedora so we can play with it.* h2. Define a Model for Your (Active)Fedora Objects Look at the SpecialThing model defined in lib/active_fedora/samples/special_thing.rb to see how you declare an ActiveFedora model. Create an instance of the SpecialThing class:
newthing =
Get the pid of your new object:
=> "changeme:30"
This pid was retrieved from Fedora's getNextPid method. Your object will not show up in the actual Fedora repository until you save it using, but let's hold off on saving it for now. h2. Fedora RELATIONSHIPS in ActiveFedora ActiveFedora provides convenience methods for creating and editing Fedora RELS-EXT relationships. It also auto-generates methods for searching these relationships with Solr. (see and Use the relationships method to list the object's relationships:
=> #)>
=> ["#   .)>",
    "#   .)>",
    "#   .)>"]

-- calculated results --
Crystal structures (computed, ±3 kJ/mol per atom)

### Li5Cu2Fe3O10
Space group P-1 (No. 2), 20 atoms in the conventional cell
Cell: a = 4.955 Å, b = 4.960 Å, c = 7.768 Å, α = 75.26 °, β = 75.47 °, γ = 78.93 °
Li ×2 at 0.2069 0.5161 0.5803
Li ×2 at 0.3851 0.5016 0.2174
Li ×1 at 0.5000 0.0000 0.5000
Fe ×1 at 0.0000 0.5000 0.0000
Fe ×2 at 0.6757 0.9988 0.1183
Cu ×2 at 0.1028 0.0038 0.3042
O ×2 at 0.0534 0.7779 0.1419
O ×2 at 0.3622 0.2633 0.0270
O ×2 at 0.1613 0.2469 0.4281
O ×2 at 0.2046 0.7421 0.7693
O ×2 at 0.4432 0.7871 0.3370
Volume 177.0 Å³ per formula unit, formation energy -3093 kJ/mol

### Li2CuFeO4
Space group P2/m (No. 10), 8 atoms in the conventional cell
Cell: a = 5.017 Å, b = 2.911 Å, c = 5.063 Å, β = 109.30 °
Li ×1 at 0.0000 0.0000 0.5000
Li ×1 at 0.5000 0.5000 0.5000
Fe ×1 at 0.0000 0.5000 0.0000
Cu ×1 at 0.5000 0.0000 0.0000
O ×2 at 0.7550 0.0000 0.7688
O ×2 at 0.2596 0.5000 0.7709
Volume 69.8 Å³ per formula unit, formation energy -1209 kJ/mol

### Li8CuFe7P12O48
Space group P1 (No. 1), 76 atoms in the conventional cell
Cell: a = 8.398 Å, b = 8.546 Å, c = 11.860 Å, α = 90.06 °, β = 90.24 °, γ = 90.31 °
Li: neighbours 4 O at 1.86–2.08 Å
Fe: neighbours 6 O at 1.80–2.10 Å
Cu: neighbours 6 O at 1.92–2.03 Å
P: neighbours 4 O at 1.49–1.61 Å
O: neighbours 1 P at 1.49–1.61 Å, 0 to 1 Fe at 1.80–2.10 Å, 0 to 1 Li at 1.86–2.08 Å, 0 to 1 Cu at 1.92–2.03 Å
Volume 851.2 Å³ per formula unit, formation energy -16038 kJ/mol

### Li6CuFe3P6O24
Space group P1 (No. 1), 40 atoms in the conventional cell
Cell: a = 8.212 Å, b = 8.231 Å, c = 8.845 Å, α = 117.56 °, β = 90.14 °, γ = 119.71 °
Li ×1 at 0.9600 0.9236 0.8799
Li ×1 at 0.5688 0.4037 0.6384
Li ×1 at 0.8229 0.0658 0.6344
Li ×1 at 0.4143 0.5968 0.3603
Li ×1 at 0.1633 0.9310 0.3558
Li ×1 at 0.7606 0.1869 0.3544
Fe ×1 at 0.8447 0.6861 0.5266
Fe ×1 at 0.6374 0.2822 0.9277
Fe ×1 at 0.3472 0.7086 0.0578
Cu ×1 at 0.1479 0.3040 0.4518
P ×1 at 0.5326 0.7856 0.7425
P ×1 at 0.2444 0.2081 0.7467
P ×1 at 0.9552 0.5044 0.7468
P ×1 at 0.0300 0.4868 0.2355
P ×1 at 0.7471 0.7909 0.2441
P ×1 at 0.4479 0.2059 0.2456
O ×1 at 0.4955 0.1939 0.0792
O ×1 at 0.8820 0.3556 0.0555
O ×1 at 0.6809 0.7154 0.7089
O ×1 at 0.6962 0.5831 0.0755
O ×1 at 0.6267 0.0039 0.7507
O ×1 at 0.3459 0.6181 0.5798
O ×1 at 0.0255 0.0236 0.7006
O ×1 at 0.3773 0.1379 0.7664
O ×1 at 0.7452 0.3818 0.7565
O ×1 at 0.0061 0.6726 0.3727
O ×1 at 0.9953 0.3286 0.2969
O ×1 at 0.7048 0.7510 0.4018
O ×1 at 0.2774 0.2397 0.5848
O ×1 at 0.9804 0.6730 0.7016
O ×1 at 0.9602 0.3124 0.5903
O ×1 at 0.2410 0.6077 0.2294
O ×1 at 0.6193 0.8718 0.2276
O ×1 at 0.9649 0.9738 0.2986
O ×1 at 0.6422 0.3637 0.4062
O ×1 at 0.3534 0.9845 0.2320
O ×1 at 0.2912 0.4159 0.9126
O ×1 at 0.3147 0.2914 0.2893
O ×1 at 0.1048 0.6227 0.9205
O ×1 at 0.4934 0.8074 0.9142
Volume 439.0 Å³ per formula unit, formation energy -8880 kJ/mol

### Li4CuFe3P4O16
Space group Pm (No. 6), 28 atoms in the conventional cell
Cell: a = 4.664 Å, b = 5.998 Å, c = 10.111 Å, β = 90.97 °
Li ×2 at 0.0091 0.2526 0.0053
Li ×2 at 0.4939 0.7468 0.4964
Fe ×1 at 0.5290 0.0000 0.7801
Fe ×1 at 0.4715 0.5000 0.2183
Fe ×1 at 0.0307 0.5000 0.7183
Cu ×1 at 0.9490 0.0000 0.2859
P ×1 at 0.9152 0.5000 0.4059
P ×1 at 0.5901 0.5000 0.9056
P ×1 at 0.4204 0.0000 0.0992
P ×1 at 0.0752 0.0000 0.5897
O ×1 at 0.7894 0.5000 0.5455
O ×2 at 0.7791 0.2974 0.3336
O ×1 at 0.7500 0.0000 0.5929
O ×1 at 0.7490 0.0000 0.1085
O ×2 at 0.7215 0.2961 0.8337
O ×1 at 0.7191 0.5000 0.0462
O ×1 at 0.3049 0.0000 0.9559

 => ["info:fedora/changeme:parentSet"] 
The SpecialThing class definition contains these lines:
  # This is an example of how you can add a custom relationship to a model
  # This will allow you to call .derivations on instances of the model to get a list of all of the _outbound_ "hasDerivation" relationships in the RELS-EXT datastream
  has_relationship "derivations", :has_derivation

~~~
## Relaxed crystal structure (computed, ±0.7 kcal/mol per atom)

### NaTiS2
Space group P-3m1 (No. 164), 4 atoms in the conventional cell
Cell: a = 3.508 Å, c = 6.745 Å
Na ×1 at 0.0000 0.0000 0.5000; neighbours 6 S at 2.80 Å
Ti ×1 at 0.0000 0.0000 0.0000; neighbours 6 S at 2.48 Å
S ×2 at 0.3333 0.6667 0.7875; neighbours 3 Ti at 2.48 Å, 3 Na at 2.80 Å
Volume 71.9 Å³ per formula unit, formation energy -142 kcal/mol

---

## Relaxed crystal structures (±3 kJ/mol per atom)

### NaTiS2
Space group R3m (No. 160), 12 atoms in the conventional cell
Cell: a = 3.511 Å, c = 20.285 Å
Na ×3 at 0.0000 0.0000 0.8338
Ti ×3 at 0.3333 0.6667 0.6688
S ×3 at 0.6667 0.3333 0.7391
S ×3 at 0.6667 0.3333 0.9316
Volume 72.2 Å³ per formula unit, formation energy -592 kJ/mol

### NaTiS2
Space group R-3m (No. 166), 12 atoms in the conventional cell
Cell: a = 3.534 Å, c = 19.834 Å
Na ×3 at 0.3333 0.6667 0.1667
Ti ×3 at 0.6667 0.3333 0.3333
S ×6 at 0.6667 0.3333 0.0714
Volume 71.5 Å³ per formula unit, formation energy -600 kJ/mol

### NaVS2
Space group R-3m (No. 166), 12 atoms in the conventional cell
Cell: a = 3.560 Å, c = 19.454 Å
Na ×3 at 0.6667 0.3333 0.8333
V ×3 at 0.0000 0.0000 0.0000
S ×6 at 0.0000 0.0000 0.7358
Volume 71.2 Å³ per formula unit, formation energy -480 kJ/mol

### NaVS2
Space group P-3m1 (No. 164), 4 atoms in the conventional cell
Cell: a = 3.529 Å, c = 6.627 Å
Na ×1 at 0.0000 0.0000 0.5000
V ×1 at 0.0000 0.0000 0.0000
S ×2 at 0.6667 0.3333 0.7937
Volume 71.5 Å³ per formula unit, formation energy -476 kJ/mol

* * *

Relaxed crystal structures (computed, machine-learned potential, ±1.2 kcal/mol per atom)

RbH2OF
Space group Pnma (No. 62), 20 atoms in the conventional cell
Cell: a = 7.932 Å, b = 4.152 Å, c = 8.254 Å
Rb ×4 at 0.7603 0.2500 0.9537
H ×8 at 0.4670 0.0625 0.2613
O ×4 at 0.0036 0.2500 0.3022
F ×4 at 0.6024 0.2500 0.6409
Volume 68.0 Å³ per formula unit, formation energy -213 kcal/mol

---

RbH2O2F
Space group P-42_1m (No. 113), 48 atoms in the conventional cell
Cell: a = 11.977 Å, c = 4.325 Å
Rb ×2 at 0.0000 0.0000 0.5000
Rb ×2 at 0.5000 0.0000 0.2320
Rb ×4 at 0.7357 0.2357 0.2441
H ×8 at 0.7163 0.0375 0.7637
H ×8 at 0.2570 0.0674 0.2021
O ×8 at 0.2108 0.0015 0.1423
O ×8 at 0.2163 0.0087 0.8070
F ×4 at 0.6130 0.1130 0.7195
F ×4 at 0.3344 0.1656 0.2642
Volume 77.6 Å³ per formula unit, formation energy -197 kcal/mol

---

H3SO4F
Space group Pnma (No. 62), 36 atoms in the conventional cell
Cell: a = 7.847 Å, b = 6.411 Å, c = 7.255 Å
H ×4 at 0.7352 0.7500 0.9189
H ×8 at 0.4204 0.1221 0.1832
S ×4 at 0.0375 0.7500 0.1932
O ×8 at 0.0507 0.9375 0.3015
O ×4 at 0.4087 0.7500 0.4460
O ×4 at 0.1531 0.7500 0.6836
F ×4 at 0.2074 0.7500 0.0811
Volume 91.2 Å³ per formula unit, formation energy -288 kcal/mol

---

HSO3F
Space group Pnma (No. 62), 24 atoms in the conventional cell
Cell: a = 9.070 Å, b = 5.476 Å, c = 6.716 Å
H ×4 at 0.2393 0.7500 0.3972
S ×4 at 0.5621 0.2500 0.2594
O ×4 at 0.3403 0.2500 0.7980
O ×4 at 0.4115 0.2500 0.1945
O ×4 at 0.5860 0.2500 0.4712
F ×4 at 0.7491 0.7500 0.3785
Volume 83.4 Å³ per formula unit, formation energy -114 kcal/mol
~~~
(end of the data)

  # This will allow you to call .inspirations on instances of the model to get a list of all of the objects that assert "hasDerivation" relationships pointing at this object
  has_relationship "inspirations", :has_derivation, :inbound => true  
ActiveFedora creates methods for the SpecialThing object based on has_relationship lines. So we can call the "inspirations" method that is automatically created by ActiveFedora:
=> []
This method is actually making a search request to Solr -- it is looking in Solr to see if the "newthing" object has any "inspirations" relationships. Now we'll create another Fedora object (using the default ActiveFedora object model) and we'll use ActiveFedora's add_relationship method to relate our new object to the SpecialThing object. We'll also save our new object in our Fedora repository.
newobj =
newobj.add_relationship(:has_derivation, newthing)
=> true

=> #)>
=> ["#   .)>"]

Next comes numbers from a calculation. The page continues afterwards.
+++
## Relaxed crystal structures (calculated, from a machine-learned potential, ±1.2 kcal/mol per atom)

### Li5SiP3
Space group Cc (No. 9), 36 atoms in the conventional cell
Cell: a = 12.729 Å, b = 5.886 Å, c = 8.571 Å, β = 109.48 °
Li ×4 at 0.3442 0.7386 0.4199; neighbours 4 P at 2.51–2.70 Å, 5 Li at 2.91–3.06 Å
Li ×4 at 0.4986 0.2879 0.2740; neighbours 4 P at 2.49–2.59 Å, 1 Si at 2.80 Å, 4 Li at 2.83–3.04 Å
Li ×4 at 0.1751 0.2631 0.0785; neighbours 4 P at 2.52–2.58 Å, 1 Si at 2.75 Å, 5 Li at 2.83–2.97 Å
Li ×4 at 0.3224 0.7653 0.9080; neighbours 4 P at 2.50–2.57 Å, 1 Si at 2.75 Å, 5 Li at 2.83–2.98 Å
Li ×4 at 0.1602 0.2404 0.5820; neighbours 4 P at 2.55–2.64 Å, 5 Li at 2.92–3.06 Å
Si ×4 at 0.4997 0.1729 0.6939; neighbours 3 P at 2.15 Å, 3 Li at 2.75–2.80 Å
P ×4 at 0.0002 0.0380 0.0401; neighbours 1 Si at 2.15 Å, 6 Li at 2.49–2.55 Å
P ×4 at 0.3423 0.0115 0.6721; neighbours 1 Si at 2.17 Å, 7 Li at 2.56–2.70 Å
P ×4 at 0.1564 0.4901 0.3256; neighbours 1 Si at 2.16 Å, 7 Li at 2.50–2.69 Å
Volume 151.4 Å³ per formula unit, formation energy -140 kcal/mol

### Li4SrP2
Space group R-3m (No. 166), 21 atoms in the conventional cell
Cell: a = 4.259 Å, c = 23.362 Å
Sr ×3 at 0.0000 0.0000 0.0000; neighbours 6 P at 3.19 Å, 8 Li at 3.22–3.33 Å, 6 Sr at 4.26 Å
Li ×6 at 0.3333 0.6667 0.0961; neighbours 3 P at 2.47 Å, 3 Li at 2.64 Å, 3 Sr at 3.33 Å
Li ×6 at 0.0000 0.0000 0.1377; neighbours 4 P at 2.53–2.73 Å, 6 Li at 2.64–2.81 Å, 1 Sr at 3.22 Å
P ×6 at 0.6667 0.3333 0.0872; neighbours 7 Li at 2.47–2.73 Å, 3 Sr at 3.19 Å
Volume 122.4 Å³ per formula unit, formation energy -154 kcal/mol

* * *

Crystal structure (calculated, ±1.2 kcal/mol per atom)

Mg8Ce5Ge8
Space group C2/m (No. 12), 42 atoms in the conventional cell
Cell: a = 16.501 Å, b = 4.483 Å, c = 13.225 Å, β = 92.30 °
Ce ×4 at 0.3956 0.5000 0.2504; neighbours 6 Ge at 3.04–3.26 Å, 7 Mg at 3.54–3.73 Å, 6 Ce at 4.03–4.48 Å
Ce ×4 at 0.4046 0.5000 0.5640; neighbours 8 Ge at 3.13–3.92 Å, 6 Mg at 3.29–3.45 Å, 5 Ce at 3.63–4.48 Å
Ce ×2 at 0.0000 0.5000 0.0000; neighbours 6 Ge at 3.07–3.12 Å, 6 Mg at 3.47–3.72 Å, 6 Ce at 4.41–4.48 Å
Mg ×4 at 0.3201 0.5000 0.9963; neighbours 4 Ge at 2.70–2.92 Å, 3 Mg at 3.00–3.23 Å, 3 Ce at 3.54–3.72 Å
Mg ×4 at 0.2846 0.5000 0.7718; neighbours 4 Ge at 2.63–2.86 Å, 4 Mg at 2.98–3.28 Å, 3 Ce at 3.45–3.73 Å
Mg ×4 at 0.1998 0.5000 0.5686; neighbours 4 Ge at 2.71–2.77 Å, 3 Mg at 2.98–3.36 Å, 5 Ce at 3.29–3.68 Å
Mg ×4 at 0.4278 0.0000 0.7497; neighbours 4 Ge at 2.62–2.85 Å, 2 Mg at 3.28 Å, 5 Ce at 3.34–3.68 Å
Ge ×4 at 0.4393 0.5000 0.8512; neighbours 4 Mg at 2.62–2.80 Å, 4 Ce at 3.08–3.82 Å
Ge ×4 at 0.2235 0.5000 0.3627; neighbours 6 Mg at 2.71–2.86 Å, 4 Ce at 3.26–3.92 Å
Ge ×4 at 0.1611 0.5000 0.8910; neighbours 4 Mg at 2.63–2.92 Å, 3 Ce at 3.04–3.07 Å
Ge ×4 at 0.0363 0.5000 0.5893; neighbours 1 Ge at 2.60 Å, 2 Mg at 2.72–2.83 Å, 6 Ce at 3.13–3.25 Å
Volume 488.7 Å³ per formula unit, formation energy -318 kcal/mol
+++

 => ["info:fedora/changeme:30"]
=> ...
=> "changeme:164" # this is the pid you want to put in the following URLs as a replacement for (PID)
You can see objects in Fedora by going to http://localhost:8983/fedora/objects/(PID) and you can see the relationships for an object by looking at the RELS-EXT datastream content: http://localhost: 8983/fedora/objects/(PID)/datastreams/RELS-EXT/content Now let's see if the "newthing" object has an "inspiration" relationship with our "newobj"
=> ... (FIXME: put expected output here)
newthing.inspirations.each {|pt| puts }
=> ... (FIXME: put expected output here)
=> ... (FIXME: put expected output here)
Note that you didn't have to save the "newthing" object in order for this relationship to show up in Solr because it is an inbound relationship. Only the ActiveFedora object making the assertion needs to be saved in order for the search to work. In our example above, new_obj asserts :has_derivation (rather than the derivative asserting :is_derivation_of), so only new_obj had to be saved. h2. Fedora DATASTREAMS & METADATA in ActiveFedora h3. Blobs (a.k.a. File Datastreams, a.k.a Managed Content Datastreams) Here we create a simple Datastream (using the default Datastream model).
file ='spec/fixtures/minivan.jpg')
=> #
file_ds = => "minivan", :dsLabel => 'hello', :controlGroup => 'M', :blob => file)
=> ...
=> "minivan"
=> true
Now use your browser to find the file datastreams in Fedora ... h3. On auto-generating datastream ids If you don't specify a dsid, ActiveFedora will generate one for you. In the example below, "DS1" is the dsID assigned to the new datastream
file_ds2 = => 'Minivan Plays', :altIDs => 'default', :controlGroup => 'M', :blob => file)
=> "DS1"
=> ["DS1", "descMetadata", "minivan", "RELS-EXT", "rightsMetadata", "DC", "extraMetadataForFun"]
newthing.datastreams_in_memory["DS1"] == file_ds2
=> true
You can choose a different prefix for the dsid by passing a :prefix value to add_datastream (be careful to ensure that the resulting dsid is a valid XMLString, or fedora will reject it!)
file_ds3 = => 'Minivan Plays', :altIDs => 'default', :controlGroup => 'M', :blob => file)
newthing.add_datastream(file_ds3, :prefix=>"Foo")
=> "Foo1"
h2. Retrieving Existing Fedora Repository Objects When you want your code to interact with existing digital objects in a Fedora repository, use the ActiveFedora load_instance method. You can use the load_instance class method on any kind of ActiveFedora::Base class to load objects from Fedora. In the example below, the ActiveFedora object model for "copy_as_base" is ActiveFedora::Base.
=> "changeme:30"
copy_as_base = ActiveFedora::Base.load_instance("changeme:30")
=> "changeme:30"
=> ["DS1", "descMetadata", "Foo1", "minivan", "RELS-EXT", "rightsMetadata", "DC", "extraMetadataForFun"] 
=> ["DS1", "descMetadata", "Foo1", "minivan", "RELS-EXT", "rightsMetadata", "DC", "extraMetadataForFun"] 
As you can see, ActiveFedora::Base will load the object, its datastreams, its generic Fedora Object information, and even its RELS-EXT relationships. It will _not_, however, know how to deserialize any model-specific metadata datastreams. In other words, *ActiveFedora::Base treats all datastreams as generic Fedora datastreams*.
=> ActiveFedora::Datastream
If you want the model-specific metadata to be deserialized, you must call load_instance on the appropriate ActiveFedora model class. This will load all of the same info as ActiveFedora::Base, but it will also attempt to deserialize the xml from any metadata datastreams that were declared by the has_metadata method in the model.
copy_as_specialthing = SpecialThing.load_instance(
=> Hydra::ModsArticleDatastream
=> ActiveFedora::Marpa::DcDatastream
You can use "find" instead of "load_instance". In practice, we tend to use load_instance though -- it's more direct.
h3. Finding Fedora Repository Objects of the Same Class All descendants of the ActiveFedora::Base class inherit the "find" method which searches Solr for Fedora repository objects of the given class. The method is somewhat incomplete at the moment, but is functional. We are actively working on making it better. h3. Finding Instances of the Class Imitating ActiveRecord, the find(:all) method (inherited from the ActiveFedora::Base class) searches for instances of the calling class. In current versions of the gem, this method searches solr using the active_fedora_model_field. In future versions it will not hit solr at all, instead relying on Fedora's Resource Index and searching for anything that asserts "conformsTo" or "hasModel" relationships pointing at the given model.
You can also query solr directly like so:
solr_result = ActiveFedora::SolrService.instance.conn.query('has_model_s:info\:fedora/afmodel\:SpecialThing')
This query will return a Solr::Result containing all of the objects that have conformsTo relationships pointing at info:fedora/afmodel:SpecialThing in their RELS-EXT. This relationship gets added to the RELS-EXT whenever you save an object as a given ActiveFedora model and it does not get erased if you later save it as a different model. h2. More About ActiveFedora Models ActiveFedora Models for Fedora objects don't actually do much. They mainly keep a list of datastream ids and associate them with classes that help you use the content from those datastreams. Let's load an instance of the SpecialThing model and take a look at its datastreams.
st = SpecialThing.load_instance("hydrangea:fixture_mods_article1")
... woah.  that's a lot of stuff.  how about just the datastream ids
 => ["descMetadata", "RELS-EXT", "rightsMetadata", "DC", "extraMetadataForFun", "properties"] 
We see the three datastreams that are declared by the SpecialThing Model, but where did the other datastreams come from? h3. Default Fedora Datastreams The RELS-EXT is where Fedora objects store their relationships, so SpecialThing uses that datastream when it uses the methods created by has_relationship. The other two datastreams, DC and properties, were already there in the object we imported. Our model doesn't define anything about those datastreams, so they are loaded as mere ActiveFedora::Datastreams. When a datastream is loaded in this way, you can still see it and access/update its content as a blob, but your model doesn't know anything special about its contents. This behavior is what allows us to have multiple interfaces for the same content. One model might care only about the descMetadata and the properties while another model only cares about the descMetadata and rightsMetadata. The two models only need to be consistent with each other when they are both operating on the same datastream in the same object. Let's see what classes the datastreams have been bound to
st.datastreams.keys.each do |dsid|
  puts "#{dsid}:"  
  puts "    #{st.datastreams[dsid].class}"
This will output
Notice that properties and DC have been loaded as ActiveFedora::Datastream, RELS-EXT has been loaded as ActiveFedora::RelsExtDatastream, and the other three have been loaded as the classes specified in the Model. h2. Where to Find More Information You can examine the files in lib/active_fedora/samples to learn more about how to define ActiveFedora models and OM-based datastreams. We also suggest you read about "OM-based NokogiriDatastreams": to learn about manipulating XML contained in datastreams.